Starting at the line with "example", write out the rest of the lines further down.

'''
## Mixtures of solids and their lowest-energy products at 0 K (computed, from a machine-learned potential)

MgS + Lu ⟶ Mg + LuS
Formation energies (eV): MgS -3.49; Lu 0.00; Mg 0.00; LuS -4.19.
ΔE = 1×(0.00) + 1×(-4.19) − 1×(-3.49) − 1×(0.00) = -0.70 ± 0.1 eV

Ce2Se3 + EuSe: no products of lower energy found

Hg2I2 + SrI2: no products of lower energy found

PdI2 + NbI5: no products of lower energy found

4 TaCl5 + 5 Zr ⟶ 4 Ta + 5 ZrCl4
Formation energies (eV): TaCl5 -9.047; Zr 0.000; Ta 0.000; ZrCl4 -10.244.
ΔE = 4×(0.000) + 5×(-10.244) − 4×(-9.047) − 5×(0.000) ≈ -15.03 ± 0.6 eV

ZnBr2 + Co: no products of lower energy found

Eu2O3 + CO2: no products of lower energy found

Ga2O3 + Re: no products of lower energy found

## Reactions of solids, 0 K

3 MgS + 2 LuF3 = 3 MgF2 + Lu2S3   -32 ± 7 kcal/mol
Cs2O + BeS = Cs2S + BeO   -90 ± 3 kcal/mol
2 GaCl3 + Nd2O3 = Ga2O3 + 2 NdCl3   -77 ± 5 kcal/mol
Sr3N2 + 2 ScF3 = 3 SrF2 + 2 ScN   -222 ± 10 kcal/mol
2 NaBr + Rb2S = Na2S + 2 RbBr   -21 ± 4 kcal/mol
6 AgI + Ga2Te3 = 3 Ag2Te + 2 GaI3   5 ± 12 kcal/mol
K2O + CaCl2 = 2 KCl + CaO   -86 ± 2 kcal/mol
2 Zn3N2 + 3 HfTe2 = 6 ZnTe + Hf3N4   -236 ± 15 kcal/mol
Cs2Se + MgS = Cs2S + MgSe   13 ± 3 kcal/mol
3 Na2O + 2 YCl3 = 6 NaCl + Y2O3   -268 ± 7 kcal/mol

3 MgS + 2 GaCl3 ⟶ 3 MgCl2 + Ga2S3   -3.05 ± 0.3 eV
2 Zn3N2 + 3 ZrTe2 ⟶ 6 ZnTe + Zr3N4   -9.35 ± 0.6 eV
Li2Se + 2 CsF ⟶ 2 LiF + Cs2Se   -0.85 ± 0.2 eV
2 GaCl3 + Y2O3 ⟶ Ga2O3 + 2 YCl3   -1.73 ± 0.2 eV

## QS2O8 in R3 (No. 146): Q = Ti, Cr, Mn, Fe, Co and Ni (±0.03 eV per atom)

compound,a (Å),c (Å),Q–O distance (Å),formation energy (eV per formula unit)
TiS2O8,8.244,21.914,1.90,-20.90
CrS2O8,7.899,22.039,1.85,-16.23
MnS2O8,7.891,21.925,1.85,-15.78
FeS2O8,8.252,22.089,1.89,-14.36
CoS2O8,8.263,22.098,1.87,-12.43
NiS2O8,8.405,22.172,2.01,-11.85

* * *

Polymorphs of PtCl2 (computed, ±7 meV/atom)

1) Pnnm, 68.0 Å³ per formula unit, energy above the lowest 24 meV/atom; a = 3.639 Å, b = 10.977 Å, c = 3.405 Å
   Pt: 4 Cl at 2.30 Å
   Cl: 2 Pt at 2.30 Å

2) P-1, 70.1 Å³ per formula unit, energy above the lowest 352 meV/atom; a = 4.457 Å, b = 4.749 Å, c = 7.133 Å, α = 108.8 °, β = 95.2 °, γ = 97.8 °
   Pt: 4 Cl at 2.24–2.37 Å
   Cl: 1 to 3 Pt at 2.24–2.37 Å

3) P-1, 71.6 Å³ per formula unit, energy above the lowest 308 meV/atom; a = 5.771 Å, b = 8.812 Å, c = 9.133 Å, α = 74.8 °, β = 78.2 °, γ = 75.6 °
   Pt: 3 to 4 Cl at 2.25–2.91 Å
   Cl: 1 to 2 Pt at 2.25–2.91 Å

4) R-3m, 69.8 Å³ per formula unit, energy above the lowest 0 meV/atom; a = 13.052 Å, c = 8.518 Å
   Pt: 4 Cl at 2.31 Å
   Cl: 2 Pt at 2.31 Å

5) Immm, 68.3 Å³ per formula unit, energy above the lowest 23 meV/atom; a = 3.403 Å, b = 3.565 Å, c = 11.255 Å
   Pt: 4 Cl at 2.30 Å
   Cl: 2 Pt at 2.30 Å

* * *

Lowest-energy products of mixtures of solids, 0 K

PtCl2 + AcCl3: no products of lower energy found
2 Cr2Se3 + 3 Ce = 3 Cr + Ce2Se3 + CeCrSe3   −11.62 ± 0.5 eV
GdCl3 + HgCl2: no products of lower energy found
CdO + Dy2O3: no products of lower energy found
Ho2O3 + Ac: no products of lower energy found
GdCl3 + TaCl5: no products of lower energy found
LaBr3 + NiBr2: no products of lower energy found
3 YbCl3 + 2 Y = Y2Cl3 + 3 YbCl2   −5.88 ± 0.3 eV
AcBr3 + TiBr4: no products of lower energy found
RbI + In: no products of lower energy found

* * *

Bond lengths by coordination number

| bond | neighbours | average length, median (Å) | average length, middle 80% (Å) | crystals | example |
| --- | --- | --- | --- | --- | --- |
'''

| bond | neighbours | average length, median (Å) | average length, middle 80% (Å) | crystals | example |
| --- | --- | --- | --- | --- | --- |